
Obey court orders- Shamukuni


Gaoberekwe died on December 21, 2021 and his body is still lying at Joyce’s Funeral Parlour awaiting the resolution of the dispute regarding his burial site.

His children’s attempts to bury him in the Central Kalahari Game Reserve (CKGR) as per his wish failed because of the Ghanzi District Council’s refusal.

Next comes simulation data. The page continues afterwards.
<<<
Enthalpies of isomers, computed (gas phase, 298.15 K):

C3H8O4S (±0.4 kcal/mol):

| isomer | relative enthalpy (kcal/mol) |
| --- | --- |
| CS(=O)(=O)COCO | 21.8 |
| CS(=O)(=O)OCCO | 13.6 |
| CC(O)(O)S(C)(=O)=O | 6.5 |
| O=S(=O)(O)CCCO | 1.5 |
| CC(C)OS(=O)(=O)O | 0.0 |

C5H7F3 (±0.18 kcal/mol):

| isomer | relative enthalpy (kcal/mol) |
| --- | --- |
| FC/C=C\CC(F)F | 1.5 |
| FC/C=C/CC(F)F | 0.0 |

C6H13BrN2OS (±0.2 kcal/mol):

| isomer | relative enthalpy (kcal/mol) |
| --- | --- |
| N[C@H]1CNCC[C@H](O)S[C@H]1Br | 1.7 |
| N[C@H]1CNCC[C@@H](O)S[C@H]1Br | 1.3 |
| N[C@H]1CNCC[C@H](O)S[C@@H]1Br | 0.6 |
| N[C@H]1CNCC[C@@H](O)S[C@@H]1Br | 0.0 |

C11H12N2O2 (±0.2 kcal/mol):

| isomer | relative enthalpy (kcal/mol) |
| --- | --- |
| CC(=O)O/C=C\C=N/c1ccc(N)cc1 | 3.4 |
| CC(=O)O/C=C/C=N\c1ccc(N)cc1 | 2.8 |
| CC(=O)O/C=C\C=N\c1ccc(N)cc1 | 0.4 |
| CC(=O)O/C=C/C=N/c1ccc(N)cc1 | 0.0 |
>>>

After they tried to resolve their issue with the council and agreed that they will bear the costs, now the Department of Wildlife and National Parks also became part of the matter and blocked the family from burying the deceased in the CKGR.

His children took the matter to court but twice failed to convince the court otherwise. While the District Commissioner had assured Kgosi and the community that the Minister will address the matter, Shamukuni washed his hands, saying, “it’s beyond me since it is a court decision.” In a meeting with Beslag on Wednesday, he said; “I had thought this matter would be addressed because the community is very worried about the body of the late Gaoberekwe, which has been lying in the mortuary for over a year.

'''
Bonds broken and formed, computed (gas phase, 298.15 K, bond dissociation enthalpies in kJ/mol, from a machine-learned potential, ±2 kJ/mol)

CP(C)C(CC(F)F)N=O + C -> CC(N=O)P(C)C + CC(F)F: ΔH 3.3 kJ/mol
  broken: C-C in CP(C)C(CC(F)F)N=O 249.7, C-H in C 438.0
  formed: C-C in CC(N=O)P(C)C 245.4, C-H in CC(F)F 439.0

* * *

Electron affinities of radicals, computed (gas phase, 298.15 K, ±2 kJ/mol)

| radical | anion | electron affinity (kJ/mol) |
| --- | --- | --- |
| CCc1cc(C[O])[nH]n1 | CCc1cc(C[O-])[nH]n1 | 245.5 |
| CCC1=N[N]C(CO)=C1 | CCc1cc(CO)[n-]n1 | 295.3 |
| CCC1=N[N]C(Cl)=C1 | CCc1cc(Cl)[n-]n1 | 297.1 |
| CCC1=N[N]C(C(F)(F)F)=C1 | CCc1cc(C(F)(F)F)[n-]n1 | 337.3 |
| CCC1=CC(C(F)(F)F)=N[N]1 | CCc1cc(C(F)(F)F)n[n-]1 | 337.4 |
| CCC1=CC(C=O)=N[N]1 | CCc1cc(C=O)n[n-]1 | 339.8 |
'''
The page goes on here.

We want this matter to be resolved amicably. He is one of our own. It must be clear that the deceased has spent his life at CKGR and has never been a resident of New Xhade. He only came to our village because of his illness. This matter is not sitting well with residents.” He said what worries him the most is that the issue is dividing the residents.

Pasted in at this point: simulation data
~~~
Conformers of CO/C(CC(N)=O)=N\CC(=O)O, computed (isolated molecules, atoms numbered as in the SMILES, hydrogens last, machine-learned potential, ±0.1 kcal/mol)

| conformer | shape | relative energy (kcal/mol) |
| --- | --- | --- |
| 1 | C1-O2-C3-C4 4°; O2-C3-C4-C5 73°; C3-C4-C5-N6 25°; C4-C5-N6-H18 177°; C3-N8-C9-C10 -78°; hydrogen bond N6-H···O11 2.08 Å | 0.00 |
| 2 | C1-O2-C3-C4 5°; O2-C3-C4-C5 80°; C3-C4-C5-N6 61°; C4-C5-N6-H18 -8°; C3-N8-C9-C10 179°; hydrogen bond O12-H···N8 1.92 Å | 2.14 |

* * *

# Calculated bonds broken and formed (isolated molecules, 298.15 K, bond dissociation enthalpies in kcal/mol, from a machine-learned potential, ±0.5 kcal/mol)

O=CC(CC(=O)O)C1CO1 + OO -> O=C(O)O + O=CC(CO)C1CO1; broken C-C in O=CC(CC(=O)O)C1CO1 93.8, O-O in OO 50.1; formed C-O in O=C(O)O 111.2, C-O in O=CC(CO)C1CO1 95.9; ΔH 143.9 - 207.1 = -63.2 kcal/mol

* * *

Calculated enthalpies of isomers (gas phase, 298.15 K)

**C5H4F6O (±0.2 kcal/mol)**

isomer: ΔH relative to the lowest isomer listed (kcal/mol)
- O/C(=C/C(F)(F)F)CC(F)(F)F: 2.3
- O/C(=C\C(F)(F)F)CC(F)(F)F: 0.0

**C4H10N2S (±0.3 kcal/mol)**

- NN1CC[C@H](S)C1: 16.9
- SN1CCNCC1: 10.3
- N[C@H]1CCN(S)C1: 5.3
- C/N=C(/CN)SC: 3.3
- C/N=C(\S)CCN: 0.0

**C9H13N3O3 (±0.7 kcal/mol)**

- C#CO[C@H](O)[C@H]1[C@@H]2[C@@H](N)CN[C@@]21/C=N/O: 127.7
- O=[N+]([O-])CCOc1n[nH]c2c1CCCC2: 82.2
- CC(=O)N[C@H](N)C(=O)NCc1ccco1: 0.0

**C9H15NO (±0.2 kcal/mol)**

- CCO[C@@H]1C[C@H](C#N)[C@H](C)C1: 1.4
- CCO[C@H]1C[C@H](C#N)[C@H](C)C1: 0.5
- CCO[C@H]1C[C@H](C)[C@@H](C#N)C1: 0.3
- CCO[C@H]1C[C@@H](C)[C@H](C#N)C1: 0.0

**C11H18O2 (±0.2 kcal/mol)**

- CC(=O)O[C@H]1CCCC[C@H]1C1CC1: 1.2
- CC(=O)O[C@H]1CCCC[C@@H]1C1CC1: 0.0

**C14H22N4OS (±0.3 kcal/mol)**

- c1cncc(SCNC[C@]23CCCN[C@H]2CNCO3)c1: 1.3
- c1cncc(SCNC[C@]23CCCN[C@@H]2CNCO3)c1: 0.0

**C11H12ClN5O2 (±0.8 kcal/mol)**

- CN(C)c1c(Cc2nnon2)cccc1/C(Cl)=N/O: 68.1
- COC(=O)c1cc2nnnc(N(C)C)c2c(N)c1Cl: 0.0

**C8H15NO2 (±0.2 kcal/mol)**

- CC(C)(C)C/C(O)=C\C(N)=O: 10.0
- CC(C)(C)C/C(O)=C/C(N)=O: 0.0
~~~
-- end --

For his part, Minister Shamukuni confirmed that he had gone to New Xhade and other villages around New Xhade and also to CKGR. “I had gone there to familiarise myself with those areas, their cultures and issues around those places. Of course, the issue of the burial of Gaoberekwe came out in some of the meetings, but I had advised them that we cannot go to court. As the government, we had gone there to also check if we are doing some of the things that the court had ordered us to do.

I had pleaded with the residents to always obey court orders. I wanted to be informed with some issues so that if human rights people question me then I will be in a position to answer some of their questions,” Shamukuni said in an interview. The family wants the government to allow them to bury their father in the CKGR. However, the family is that if anyone wants to bury their father in any area outside the CKGR, then they are free to do so.

“As a family, we are not going to take part in any burial of our father, which is outside the CKGR. We do not care if we get arrested or not. The government is free to take that body from the mortuary and we cannot fight for it, but it will be the government’s burial alone,” family spokesperson, Smith Moeti said. Late last year, the family had hinted at appealing the case at the International Criminal Court (ICC).

That was hardly after the Court of Appeal (CoA) had dismissed a case in which the family wanted to bury their late father (Pitseng) in the CKGR. They were ordered to bury the deceased within seven days as per the court's decision. The family had disclosed to Mmegi that it owed Joyce Funeral Parlour over P100,000 for keeping the body at the private morgue.